Given:
____________
Crystal structures (calculated, machine-learned potential, ±0.05 eV/atom)

### La3Nb
Space group I4/mmm (No. 139), 8 atoms in the conventional cell
Cell: a = 4.964 Å, c = 9.661 Å
La ×4 at 0.5000 0.0000 0.7500
La ×2 at 0.5000 0.5000 0.0000
Nb ×2 at 0.5000 0.5000 0.5000
Volume 119.0 Å³ per formula unit, formation energy 0.410 eV/atom

---

### La3NbO7
Space group Cmcm (No. 63), 44 atoms in the conventional cell
Cell: a = 11.143 Å, b = 7.517 Å, c = 7.749 Å
La ×8 at 0.7248 0.8024 0.2500
La ×4 at 0.5000 0.5000 0.5000
Nb ×4 at 0.5000 0.0000 0.0000
O ×4 at 0.5000 0.9322 0.2500
O ×8 at 0.8699 0.0262 0.2500
O ×16 at 0.6245 0.1850 0.0353
Volume 162.3 Å³ per formula unit, formation energy -3.589 eV/atom

---

### LaNbO4
Space group C2/c (No. 15), 24 atoms in the conventional cell
Cell: a = 7.263 Å, b = 11.434 Å, c = 5.160 Å, β = 130.14 °
La ×4 at 0.5000 0.8697 0.7500
Nb ×4 at 0.0000 0.8999 0.7500
O ×8 at 0.2345 0.9681 0.1922
O ×8 at 0.1475 0.7960 0.6605
Volume 81.9 Å³ per formula unit, formation energy -3.416 eV/atom

---

### La3NbO7
Space group Pnma (No. 62), 44 atoms in the conventional cell
Cell: a = 7.722 Å, b = 11.123 Å, c = 7.639 Å
La ×8 at 0.2511 0.9752 0.0506
La ×4 at 0.9924 0.2500 0.2803
Nb ×4 at 0.4940 0.2500 0.7477
O ×8 at 0.7465 0.1189 0.2249
O ×8 at 0.9655 0.1287 0.5540
O ×8 at 0.5411 0.1191 0.5884
O ×4 at 0.7465 0.7500 0.3224
Volume 164.0 Å³ per formula unit, formation energy -3.591 eV/atom

---

### LaNb7O12
Space group P2_1/c (No. 14), 80 atoms in the conventional cell
Cell: a = 10.746 Å, b = 9.156 Å, c = 10.291 Å, β = 104.33 °
La ×4 at 0.1681 0.4847 0.9482
Nb ×4 at 0.0813 0.1197 0.8154
Nb ×4 at 0.2197 0.1171 0.0917
Nb ×4 at 0.3450 0.1262 0.8826
Nb ×4 at 0.9124 0.1341 0.0312
Nb ×4 at 0.3510 0.8725 0.0392
Nb ×4 at 0.7826 0.1240 0.2319
Nb ×4 at 0.5003 0.1140 0.6614
O ×4 at 0.7807 0.2287 0.4202
O ×4 at 0.3494 0.2655 0.0450
O ×4 at 0.9133 0.2710 0.1864
O ×4 at 0.2090 0.2298 0.2791
O ×4 at 0.0757 0.2523 0.9809
O ×4 at 0.3632 0.7401 0.8798
O ×4 at 0.4960 0.2354 0.8145
O ×2 at 0.5000 0.0000 0.5000
O ×4 at 0.9309 0.0006 0.8619
O ×2 at 0.5000 0.0000 0.0000
O ×4 at 0.3498 0.0088 0.7066
O ×4 at 0.6395 0.0055 0.7837
O ×4 at 0.0707 0.9975 0.6440
Volume 245.2 Å³ per formula unit, formation energy -2.772 eV/atom

---

### LaNbP2SO12
Space group Cc (No. 9), 68 atoms in the conventional cell
Cell: a = 15.560 Å, b = 8.950 Å, c = 9.263 Å, β = 125.02 °
La ×4 at 0.8762 0.7515 0.8820
Nb ×4 at 0.6023 0.7612 0.0566
P ×4 at 0.5259 0.9766 0.2508
P ×4 at 0.8514 0.8447 0.2468
S ×4 at 0.6221 0.4320 0.2569
O ×4 at 0.4452 0.0612 0.0924
O ×4 at 0.5522 0.3389 0.1065
O ×4 at 0.3547 0.3487 0.0897
O ×4 at 0.0999 0.4115 0.9068
O ×4 at 0.9504 0.2408 0.9020
O ×4 at 0.1055 0.0900 0.8986
O ×4 at 0.9859 0.6405 0.8124
O ×4 at 0.8442 0.0046 0.8084
O ×4 at 0.7303 0.5967 0.8228
O ×4 at 0.6015 0.8987 0.2106
O ×4 at 0.5990 0.5927 0.2060
O ×4 at 0.7534 0.7495 0.2008
Volume 264.1 Å³ per formula unit, formation energy -2.579 eV/atom
____________

Exercise:
Write out the line above that has "0.8124".

Solution:
O ×4 at 0.9859 0.6405 0.8124